

Both Uranus and Neptune are the ice giants in the outer location of our solar system. Uranus is 1.784 billion miles from the sun. This means that Uranus and all of its satellites receive some of the lowest sunlight of all of the planets.

Miranda surface

Of Uranus’ 27 moons, Miranda has the closest orbit of the five largest moons and it’s very small. But size isn’t the only notable feature about Miranda. With a diameter of around 293 mi/471 km, Miranda has been called the “Frankenstein” of moons because its appearance is so strange. If you look at this moon you would think that someone took a lot of pieces and parts and just jammed them together. Miranda is the eleventh moon in orbit around Uranus and is the fifth largest of all of the moons rotating around Uranus.

Miranda is a sphere of rock and ice with an incredibly strange landscape. Researchers have been curious about Miranda for a long time and now think that they know why the moon is so bizarre. Scientists think that the influence of the gravity of Uranus on Miranda has caused a constant state of stretching and squeezing so that Miranda’s internal contents are in a steady state of heating up and churning.

The landscape of Miranda includes a lot of deformities and extremes, and is the most unusual among all of the extraterrestrial objects. While it is only one-seventh the size of our own moon, Miranda has huge canyons that are twelve times deeper than the Grand Canyon, and scientists have called this moon exotic and beautiful. Researchers have indicated that Miranda’s small size doesn’t support the ability to have much in the way of tectonic activity, and yet the landscape has the appearance one that has an intense internal energy.

Miranda Statistics:

  • Orbits: Uranus
  • Discovered By: Gerard P. Kuiper
  • Discovery Date: February 16. 1948
  • Diameter: 471.6 km
  • Mass: 6.59 × 10^19 (0.09% Moon)
  • Orbital Period: 1.4 days
  • Orbit Distance: 129,900 km
  • Surface Temperature: – 213 degrees C


Astronomer Gerard P. Kuiper discovered Miranda while at the McDonald Observatory in Texas on February 16, 1948. Miranda was the last moon orbiting Uranus to be found before the launch of the 1986 Voyager 2 spacecraft.

Miranda was given the name of the Prospero’s daughter from the William Shakespeare play, “The Tempest.”

Formation, Structure and Surface:

-- numbers from a calculation --
=====
Distorted molecules: computed positions (Å) and forces (meV/Å, ±9); atoms in the order of the SMILES, hydrogens last

O=C(CBr)Cc1ccc(C(F)(F)F)cc1:

Energy above the relaxed shape: 7641 meV

atom x y z Fx Fy Fz
O1 1.720 0.112 -3.401 1534 -6397 -16075
C2 1.619 0.546 -2.434 -1057 5346 18527
C3 1.108 1.865 -1.996 6663 2694 -7667
Br4 2.424 2.874 -1.051 112 98 467
C5 1.906 -0.185 -1.081 5603 -4906 -4066
C6 0.836 -0.367 -0.250 -4533 -5818 -4816
C7 -0.273 -1.304 -0.606 1233 4849 4585
C8 -1.337 -1.235 0.259 -3646 -7958 -11717
C9 -1.399 -0.625 1.327 -11152 228 8459
C10 -2.742 -0.646 2.329 1228 351 -5933
F11 -3.246 -1.848 2.347 -727 -1079 217
F12 -2.455 -0.253 3.474 899 937 3815
F13 -3.698 0.212 1.844 391 -627 21
C14 -0.468 0.037 1.740 10893 6907 6543
C15 0.688 0.093 0.893 1977 6376 11187
H16 0.257 1.899 -1.610 -7020 78 3725
H17 1.092 2.382 -3.020 -557 -55 1497
H18 2.825 -0.029 -0.539 225 1451 34
H19 2.281 -1.281 -1.455 -1186 1956 473
H20 -0.282 -1.715 -1.493 -254 -2408 -4282
H21 -2.346 -1.755 -0.131 2375 793 951
H22 -0.275 0.535 2.908 -1077 -1471 -3746
H23 1.570 0.699 1.504 -1925 -1347 -2199

C=CC/C(=N\O)c1ccccc1:

Energy above the relaxed shape: 681 meV

atom x y z Fx Fy Fz
C1 -1.912 -2.750 -0.158 2 72 -1
C2 -1.433 -1.911 -1.075 -36 -24 40
C3 -1.556 -0.416 -0.990 29 -9 14
C4 -0.211 0.258 -1.086 23 38 -46
N5 0.384 0.476 -2.202 11 -12 -15
O6 -0.381 0.023 -3.289 -16 0 10
C7 0.506 0.693 0.132 265 182 339
C8 0.227 0.099 1.364 -18 -7 -13
C9 0.907 0.498 2.510 157 230 -342
C10 1.871 1.495 2.438 1300 1649 -1230
C11 2.243 2.186 1.205 -7767 -8127 604
C12 1.479 1.696 0.068 1700 1496 1050
H13 -2.429 -2.387 0.722 13 -9 -23
H14 -1.808 -3.819 -0.266 5 -31 -4
H15 -0.923 -2.295 -1.950 11 -3 -11
H16 -2.164 -0.056 -1.820 0 3 -10
H17 -2.045 -0.133 -0.060 -13 7 9
H18 0.172 0.265 -4.034 8 0 -5
H19 -0.507 -0.691 1.430 -5 -6 0
H20 0.685 0.024 3.456 58 62 -13
H21 2.396 1.808 3.330 -73 -123 203
H22 2.900 2.873 1.151 4488 4703 -376
H23 1.692 2.159 -0.884 -142 -91 -180

C=CC/C(CC(F)F)=N\O:

Energy above the relaxed shape: 1228 meV

atom x y z Fx Fy Fz
C1 -1.077 1.950 1.804 23 4 -35
C2 0.082 1.528 1.302 -60 14 11
C3 0.259 1.076 -0.120 12 -32 -10
C4 0.608 -0.387 -0.146 -64 48 -253
C5 -0.488 -1.410 -0.229 -878 881 2364
C6 -1.049 -1.617 -1.534 7353 -3417 -5868
F7 -1.358 -0.564 -2.255 -1777 1797 160
F8 -1.894 -2.602 -1.678 -2458 -544 789
N9 1.793 -0.859 -0.060 -78 -32 -5
O10 2.751 0.164 0.027 -81 -5 37
H11 -1.966 2.010 1.188 9 1 17
H12 -1.164 2.260 2.835 -2 -6 4
H13 0.961 1.474 1.932 20 2 9
H14 -0.662 1.232 -0.677 3 26 1
H15 1.060 1.640 -0.597 -11 -10 1
H16 -0.150 -2.346 0.209 -137 -32 -271
H17 -1.372 -1.064 0.308 151 224 1036
H18 -0.067 -2.075 -2.264 -2036 1107 2020
H19 3.570 -0.332 0.083 13 -25 -5

O=C(CO)CO:

Energy above the relaxed shape: 2076 meV

atom x y z Fx Fy Fz
O1 0.914 0.294 1.196 -329 -944 -1893
C2 0.247 -0.035 0.178 -4360 3377 9477
C3 -1.273 0.151 0.394 -66 -1703 -1269
O4 -1.635 0.435 1.685 2025 411 2025
C5 0.807 -0.310 -0.979 -7787 -2295 -8555
O6 2.013 -0.245 -1.018 11217 -597 -1851
H7 -1.824 -0.768 0.075 440 554 -21
H8 -1.583 0.954 -0.248 -142 456 -618
H9 -0.760 0.568 2.188 -1713 -251 -1049
H10 0.411 0.361 -1.826 -560 -116 1174
H11 0.312 -1.273 -1.453 901 808 1166
H12 2.420 0.016 -0.217 374 299 1417

CS(=O)(=O)/C=C(/CF)C1CC1:

Energy above the relaxed shape: 756 meV

atom x y z Fx Fy Fz
C1 -2.185 0.938 -1.380 -1972 -2143 -1335
S2 -0.630 1.310 -1.942 3423 1173 -241
O3 -0.612 2.669 -2.486 -338 -1839 740
O4 -0.068 0.221 -2.729 -1020 812 486
=====
Back to the article.

Miranda has three large features that are called “coronae,” and these are fairly unique in the solar system. Their shape is kind of like a crude oval or trapezoid. The coronae are collections of valleys and ridges that have a sprinkling of craters and are separated by heavier and potentially older cratered terrain. Each one is around 120 mi/200 km wide. This creates patches on the surface that are mismatched with sharper boundaries that lead into giant canyons. These canyons are as deep as twelve times the depth of the Grand Canyon.

Miranda’s surface has an appearance of mismatched patches. Separating the coronae are concentrated belts of troughs and ridges that are highly crated. The names of the three corona are from places in Shakespeare’s play: Arden, Elsinore, and Inverness.

Miranda's broken terrain

Scientists continue to study Miranda to try to figure out how it was formed and what has caused its unusual landscape. Some feel that at one point in its history, Miranda could have been involved in a horrific collision that caused it to become shattered and then it later came together to be reassembled in such a strange way. Another theory that is more popular is that the coronae are actually locations of large metallic meteorite and rocky hits that affected the subsurface ice by partially melting it. This would have created variations of water with a slushy consistence that may have arisen to the surface, causing the surface to crumple as the water refroze. This may have happened early in Miranda’s formation as it is a small moon and would have cooled quickly. There isn’t any radioactive material to maintain heat in the subsurface.

Continued study of Miranda has offered additional information that shows that the gravitational pull from Uranus could have pulled and pushed Miranda enough to cause heating inside of the moon. It’s known that Uranus’ gravity does generate tidal forces in the same way that our moon does to our planet. Scientists have seen that tidal forces that exist on other objects in our solar system are a lot bigger than those of Earth. The effect of the forces also depend on the composition of the object being pulled and pushed. In the case of Miranda, it’s believed that it’s made up of mostly equal parts of silicate rock and water ice, which would be easier to manipulate than a higher percentage of rock. However, it also depends upon the gravitational pull of the planet. In the case of Jupiter, which has an enormous gravitation pull, it can cause solid rock surfaces of Io to bulge out as much as 300 ft/90 m, which in turn, is the engine that heats up the interior to cause volcanic eruptions.

The brightest of the moons around Uranus is Ariel, and Miranda has a surface that is almost as bright as Ariel. However, none of the moons reflect more than around 1/3 of the light from the sun that hits them. Scientists believe that the reason for this low reflectivity is that some of the surfaces have carbonaceous material that darkens and absorbs the sunlight.

It has been noted that when Miranda is in “opposition,” there is a dramatic increase in the brightness. Opposition is a situation where the viewer is directly between the sun and the object (Miranda). Researchers explain that this condition indicates that Miranda has a porous surface, casting reflectivity-decreasing shadows when other angles illuminate it. Some assume that this condition could be due to hundreds of thousands of years of strikes by micrometeorites causing the top soil to be constantly disturbed.

Miranda once had an oval-shaped orbit that is called “eccentric.” However, over time, Miranda moved closer to Uranus and the orbit changed. Researchers have created three-dimensional computer simulations of the interior of Miranda for more extensive studies on the effects of the tidal forces as it stretched and squeezed the moon. The goal was to see if these tidal forces would be enough to generate the kind of heat needed. Researchers have figured out that it would require around 5 gigawatts or 2.5 times the top output of the Hoover Dam that is on the Colorado River a to cause the icy mantle to churn and then create the condition for ice to be buoyant enough to rise to the surface, contort it, and create the coronae.

The results of the computer models did accurately explain where the coronae forms and its deformation patterns. This type of heating process is known as “convection,” but scientists have recognized that if this was the main cause of the creation of the coronae, Miranda’s surface had to be weaker than what was used in the laboratory experiments. Geologists see the same situation on Earth. For convection to be successful on the surface of Earth, the rocks have to be a lot weaker than expected.

Atmosphere and Magnetosphere:

Miranda has no detected atmosphere or magnetosphere.

Could Life Exist?

Miranda doesn’t have any of the requirements needed to begin or sustain life as we know it.

Interesting Information:

  • Miranda has an odd appearance, looking more like puzzle pieces that were mismatched and jammed together so that they don’t fit.
  • Miranda’s surface has a younger appearance with a lot of past activity.
  • The coronae on Miranda have very few craters but do have a lot of valleys and ridges. There seems to be a defined boundary that separates the cratered terrain.
  • Miranda is a small moon and yet it has canyons bigger than those found on Earth.
  • Verona Rupes is the highest cliff in the solar system and stands up to 20 km high.
  • Scientists don’t seem to be able to come to an agreement on how the features of Miranda were formed.
  • Miranda holds the distinction of belonging to some of the smallest objects in the solar system that has been able to use its own gravity to become spherical.
  • Miranda shares the same cycle of extreme seasons as Uranus due to the tilt of its parent planet.
  • Miranda may be left over material from the formation of Uranus billions of years ago.


The NASA Voyager 2 spacecraft took images of the southern hemisphere of Miranda in 1986 during its flyby of Uranus. The spacecraft didn’t get images of the northern hemisphere.

The three coronae imaged on Miranda

There are currently no plans for any other visits to Miranda.

Facts about Miranda Moon for Kids:

  • Miranda is mostly made up of ice and may have some material closer to the core that is rock.
  • Miranda has a surface topography that baffles scientists. No two areas are alike and the surface has just about everything from craters to cliffs.
  • Scientists think that Verona Rupes, the largest cliff on Miranda and in the solar system, may have been created when there was a fault in Miranda’s surface causing a crack and part of the surface to collapse and drop.
  • One of Miranda’s coronae has a feature in its center that looks like a “checkmark.”
  • Miranda is also called the “patchwork moon” because of its strange surface.
  • Miranda is tidal locked to Uranus so only one side of the moon ever faces the planet.
  • NASA didn’t have a choice in sending Voyager 2 close to Miranda because it needed to flyby to get the boost that was required to head to Neptune.
  • Miranda was never assumed to have much to offer scientists and it wasn’t until Voyager 2 sent back the images of the moon that they realized that it was more remarkable than they would have ever guessed.
  • Miranda’s surface is unlike anything else that has been found so far in our solar system.

Pop Culture:

The novella by G. David Nordley from Analog Science Fiction entitled “Into the Miranda Rift” was set on Miranda.

Doug Naylor and Rob Grant wrote the novels based on their sitcom Red Dwarf. In the novels, Miranda is a huge and crowded spaceport where a main character decides to take a vacation when his girlfriend dumps him. He adopts a cat that is named Frankenstein.

Kim Stanley Robinson’s 1997 Blue Mars includes two characters that visit Miranda. The moon is in the process of being preserved as a primal wilderness by Uranian system colonists. Some of the other moons of Uranus are being colonized through the use of fusion lanterns in the upper atmosphere of Uranus so that there is additional light.

The musical group Pink Floyd created the 1967 song Astronomy Domine and has a line in the song that mentions Miranda.

The computer game Descent’s level 18 occurs in a mine on the moon of Miranda.





